Data:
~~~
Reaction enthalpies from bond strengths (computed, isolated molecules, 298.15 K, bond dissociation enthalpies in kJ/mol, machine-learned potential, ±3 kJ/mol)

C=CCNC(=O)c1cccc(OC)c1 + OO → C=CCNO + COc1cccc(C(=O)O)c1; broken N-C in C=CCNC(=O)c1cccc(OC)c1 404, O-O in OO 210; formed N-O in C=CCNO 264, C-O in COc1cccc(C(=O)O)c1 458; ΔH 614 - 722 = -108 kJ/mol

-----

Distorted molecules, calculated positions (Å), relaxed positions (Å), forces (kcal/mol/Å, ±0.2) and work on the way back, half of force times distance (kcal/mol). Atoms in the order of the SMILES, hydrogens last

# N#C[C@@](O)(CF)CCF

16
positions, relaxed positions, forces, work
N -2.316 -1.534 0.480 -2.235 -1.595 0.546 14.5 8.6 5.5 0.5
C -1.371 -0.880 0.658 -1.333 -0.878 0.637 -30.0 -25.1 -9.7 -0.5
C -0.209 -0.007 0.743 -0.176 0.051 0.703 43.8 -23.2 -24.1 0.5
O -0.227 0.752 1.827 -0.277 0.869 1.847 -28.1 94.5 10.6 6.3
C 1.115 -0.805 0.760 1.113 -0.758 0.763 26.8 76.9 -85.2 1.7
F 1.222 -1.433 1.878 1.142 -1.406 1.989 9.2 -42.2 77.8 3.4
C -0.200 0.932 -0.404 -0.218 0.999 -0.495 -30.6 79.6 -39.8 4.8
C -0.249 0.294 -1.722 -0.220 0.338 -1.849 3.3 17.3 -53.5 3.8
F 1.043 -0.132 -1.989 1.012 -0.270 -2.081 8.4 -22.2 -11.7 1.9
H -0.035 0.337 2.609 -0.100 0.317 2.616 16.3 -44.4 61.9 0.1
H 2.007 -0.026 0.603 1.964 -0.081 0.716 -43.7 -34.4 12.9 2.6
H 1.167 -1.469 -0.077 1.170 -1.503 -0.024 0.6 -14.2 -10.0 0.0
H 0.754 1.654 -0.471 0.635 1.674 -0.412 -52.1 -35.6 17.6 3.3
H -1.207 1.578 -0.496 -1.123 1.598 -0.395 50.6 -24.3 26.7 3.2
H -0.422 1.105 -2.482 -0.370 1.078 -2.631 -3.8 -20.2 13.2 -0.8
H -0.989 -0.519 -1.888 -0.986 -0.434 -1.929 15.0 8.9 7.7 0.2

Sum of the work: 31.1 kcal/mol. Energy above the relaxed shape: 31.0 kcal/mol

# C=C/C=C(\C)[SiH3]

16
positions, relaxed positions, forces, work
C -0.208 -3.006 -0.378 -0.312 -2.983 -0.326 -94.2 48.6 124.9 8.7
C 0.071 -1.712 -0.548 0.100 -1.731 -0.567 74.0 -68.8 -94.6 2.6
C -0.178 -0.727 0.303 -0.302 -0.603 0.258 -64.7 179.2 73.9 13.5
C 0.186 0.714 0.116 0.057 0.689 0.099 -113.2 -123.2 82.3 8.1
C 0.940 1.165 -0.931 0.959 1.183 -1.000 103.8 15.5 -103.9 4.7
Si -0.664 1.939 1.220 -0.598 1.954 1.295 35.8 43.6 5.2 1.7
H -0.976 -3.271 0.525 -0.970 -3.202 0.505 48.9 10.6 -48.4 1.0
H -0.015 -3.728 -1.013 -0.001 -3.809 -0.947 25.3 -75.8 -69.6 1.0
H 0.725 -1.489 -1.430 0.759 -1.551 -1.406 -13.8 -3.6 17.5 0.1
H -1.063 -0.907 1.031 -0.961 -0.859 1.084 45.1 5.8 -15.7 2.0
H 1.216 0.314 -1.657 1.311 0.390 -1.655 10.5 26.2 30.5 1.5
H 0.558 1.856 -1.699 0.441 1.920 -1.616 -16.6 6.9 19.0 2.0
H 1.831 1.723 -0.486 1.834 1.684 -0.581 -12.0 -19.7 -23.4 1.5
H -1.497 3.003 0.448 -1.378 2.984 0.577 14.1 -22.0 12.3 1.8
H -1.396 1.302 2.272 -1.457 1.293 2.298 -15.6 -10.2 9.8 0.6
H 0.499 2.720 1.989 0.519 2.642 1.979 -27.2 -13.1 -19.7 0.3

Sum of the work: 51.2 kcal/mol. Energy above the relaxed shape: 52.4 kcal/mol

# CP(C)(=O)/C=C/CCO

22
positions, relaxed positions, forces, work
C -0.734 -0.022 -2.588 -0.789 0.010 -2.610 -52.7 31.5 -1.3 2.0
P -0.013 -1.094 -1.360 -0.002 -1.059 -1.393 65.9 60.9 -26.3 1.9
C 1.570 -1.540 -2.147 1.545 -1.556 -2.170 -34.4 -36.3 -5.7 0.8
O -0.816 -2.193 -0.926 -0.841 -2.186 -0.940 -40.5 -52.8 22.0 0.2
C 0.489 0.043 -0.049 0.477 0.042 -0.062 -1.0 6.7 -9.1 0.1
C 0.110 -0.230 1.201 0.116 -0.249 1.193 -6.9 -19.4 -26.5 0.3
C 0.382 0.593 2.343 0.400 0.609 2.382 9.8 17.9 69.6 1.6
C -0.876 1.296 2.893 -0.879 1.289 2.867 -9.1 -27.5 -48.5 0.7
O -1.386 2.189 1.896 -1.401 2.185 1.903 -4.1 -2.1 7.2 0.1
~~~

Task:
Keep only the lines above with "way".

Answer:
Distorted molecules, calculated positions (Å), relaxed positions (Å), forces (kcal/mol/Å, ±0.2) and work on the way back, half of force times distance (kcal/mol). Atoms in the order of the SMILES, hydrogens last

Yep this happened…branch broke while I was apparently pushing to hard. “Sigh”
Not sure what to do. Will it heal itself or should I cut the top of the tree off below the wound?
Yep this happened…branch broke while I was apparently pushing to hard. “Sigh”
Not sure what to do. Will it heal itself or should I cut the top of the tree off below the wound?
You might want to wrap it up to hold that slight split tight until it heals. But wrapped or not it will heal over in about two yrs.
Ahhhh…awesome. I was fearing the worse!
Thank you!
My two cents. I would shave that lip off and clean up the ragged edges, then allow it to heal. Looks like a spot for rot too start with that lip.
That lip is the branch collar. When cutting off a branch it’s advised to leave the branch collar. I’d think it would apply here as well. But apples heal so well it probably won’t matter.
I see now I did not word that correctly. I meant the protrusion on the bottom of where the branch ripped off, that makes the shelf (lip). I agree do not remove the bark ridge (aka branch collar) on the upper portion of the wound. Those bark ridges are where the healing process begins. Remove the splintered edges within the wound itself to make a smooth surface.
Leave it alone or wrap that split part tight enough to let it make contact as you would a graft point to let it heal back. Bad time to be letting it heal but no choice. I would not leave the tape on if you go that route more than a few months past bud break lest you constrict (girdle) the trunk. I am not optimistic that the split part is still capable of healing back together since it likely has dried. Start the wrap at the bottom like a roof so any rain or condensation forming on the tape rolls off rather than under.
When such splits are wrapped promptly they will usually heal, speeding the process and perhaps strengthening the area sooner. FN is right about branch collars, they contain chemicals that help wall off infection and have energy reserves to speed the “healing” process. That is why flush cuts are no longer recommended in pruning tutorials.
Apple wood tends to be strong and reslient so FNs advice is correct that the wound will heal regardless. Actually I agree with both F Ns. Just realized it abreviates names of both commenters here.
As far as using tape, be careful about unwrapping it later as this sometimes takes bark off with it. You can make a single longitudinal cut with a sharp knife or razor to prevent any girdling. Sometimes vinyl electric tape stretches with growth and sometimes it girdles.
If there was still a strip of bark attaching the broken branch, I would have tied it in place and tied the end of the branch to a stake, like setting a broken bone. It would have healed in a season and you could have saved the branch.
Thanks everyone! I learn so much from all of you and I greatly appreciate your time.
I cleaned up the splintered pieces and just wrapped it with green garden tape. I had just happened a couple hours prior to my post so I hope it didn’t dry out to much.
Applenut, I will remember that little tidbit for next time I over power a branch to make it go where I want it.
It looks like the branch broke because its diameter was excessive. When the diameter is more than half that of the trunk at point of attachment the attachment will often be weak. The trunk needs to be expanding much faster than the branch to provide adequate connective tissue (essentially the branch collar).
A hinge can stop that from happening when you need to keep the branch but making a bench cut while removing such a branch (leaving a bit of a stub with a horizontal cut) will usually stimulate the growth of a better branch to replace the removed one.